Here are the pictures from the weekend: HERE
Here are the pictures from Monday night: HERE
following the life of a Rotary exchange student to Sweden
What a crazy morning!
I abused the snooze on my phone (I use it as an alarm clock) and wound up getting up at 9:13, and my bus left at 9:23, so I somehow managed to get dressed and ready in about 8 minutes and run to the bus stop, without slipping, falling or dying in about a minute and a half. So I got there and waited for bus 20 to come. I waited. And waited. And waited.
It was after 9:38 and the bus still hadn't come.
Finally bus 18 came so I had to run across the street and down the road a little bit to get to the other side's bus stop (because it's not directly on the other side of the street). I also managaed to not slip and die. So I got on the bus, and managed to slip by without scanning my card to pay (because I left my school card at school and the other card has money on it, but I don't want to spend it for no reason) and then we were off. The bus skidded a lot and another bus (the really late bus 20 that we passed at 9:44) hit the back part of our bus (it was an articulated, aka "bendy-bus") with one of it's mirrors and it made a really loud sound at impact. The bus was skidding a lot and went slowly so I was really late. But luckily my friends Ida and Emelie who live in Södra Gottsunda (where Iliyas lives) where also on my bus, so we were all late together and they were able to explain why we were so late. The teacher wasn't mad though, Åslög is really nice, (that's her name) and they usually dont care anyway.
School was a normal day, I was happy in Chemistry because I got Anton to explain this new thing we were learning to me and I understood it which made me feel all good inside.
After school Anton and Iliyas came to my house so we could train our jumpstyle and get better. It's fun and great exercise; we want to perform in Stockholm next weekend for our next Rotary gathering there. (but you'll hear about that later)
So then they left and I ate dinner and had desert with the family, Anna (host sister, 26, lives/works in Stockholm) was over for dinner and is spending the night. And that's about it for today.
We got up really early to get to Rotary and met Iliyas on the bus and then finally made it into town where he had to walk through what felt like (to me) a blizzard, but it was still really cool because it was snow!!
The meeting was kinda boring, as expected, but you can't beat free food. We spent almost an hour in the hotel lobby after it was over, just sitting in front of the fire, because Gen didn't have any classes today and Iliyas' and my classes didn't start until 10:15. So we moved into this coffee shop and just sat there for a while until we had to go. I had Chemistry lab and then I headed back into town to Storken (a fika place) to meet Gen who had been waiting and Anton followed along. We chilled and talked for a really long time and then Iliyas came a little later and we hung out for a while before heading to my house. Anton left and we got to my house and then went again to play in the snow! We must have been out for about 4 hours on the hill at Sunnerstabacken just sledding and building a little hump to get some air time as we were jumping over, it hurt when we landed...
We then went back inside and dried off and warmed up. We hung out for a while and then they went home.
We woke up at like 12-ish again (Anton also stayed over) and had breakfast and blah blah blah. Iliyas came over and we hung out for a while and then I took Miranda to the train station while Iliyas stayed at my house working on the compilation video of us dancing. He went home a while later. It snowed all day and it just kept piling up!!
Gen sent me an sms asking if I wanted to play in the snow so I tole her to come to my house because there's this big hill close by. So she came and then we all went (with Amanda too) to Sunnerstaåsen/Sunnerstabacken which is this big slope where a lot of people were sledding. We spent a couple of hours sledding down and playing in the snow; we had such a great time. We then went home and ate and then Anton went home. Gen and I watched Eternal Sunshine of the Spotless Mind and she slept over because she was going to Rotary in the morning (to my club, because she had been invited)
Miranda stayed at my house and we woke up at around 12-ish and then ate and stuff. I got a phone call from Katarina at 8:00 (while I was still sleeping and only semi-conscious) telling me to look outside the window. I reluctantly sat up and looked out to see... About a foot of SNOW!!! I was so excited and happy, but too physically and mentally tired to do anything so I wound up going back to sleep until around 12 and then proceeded to go out and play in it and stuff.
We decided that it would be nice to go into town so I could give her the tour of the main sights and it would be even better because everything was covered in snow. So we went into town and met my Swedish friend Anton and saw all the cool sights like Domkyrkan, Slottet and Botaniska. We played a lot in Botaniska while waiting for Iliyas to come and join us, then after a while when it got dark (at like 3:00!) we went back to my house. We cooked tacos ourselves (because nobody was home, they were in Göteborg looking at this special school) and then practiced more jumpstyle dancing. We then got a brilliant idea to go back into town and record ourselves doing the jumpstyle in all the lit places around Uppsala. So we went into town and recorded ourselves (Iliyas, Miranda and I; Anton filmed) jumpstyle-ing in Stora Torget, outside Carolina Rediviva, inside the "blue tunnel" thing, and on the sidewalk near Slottet (the castle). We got some stares and even a bunch of complements from onlookers. We went home, but had to take bus 7, because the wait for either 18 or 20 was too long, so we had to get off at Martallsvägen and walk to Iliyas' house. On the way we found this cool tunnel with graffiti in it so we recorded more jumpstyle in the tunnel, which turned out looking awesome. We then walked to Gottsundavägen to take the shortcut to Iliyas' house and then stayed for about 10 minutes before we headed for the Granelidsvägen bus stop to catch the last bus 18 home. We got to the stop at exactly the time that it was supposed to leave, and waited, but it didn't come so we thought we missed it. After about 10 minutes we realized that we would have to walk home, but it wouldn't be too bad because Iliyas had done it both nights before. (just for fun, because he wanted to and it was too snowy for the bike) So we started walking, which was pretty cool because it was in the snow, and just when we were about halfway between Granelidsvägen and Slånvägen and the bus comes rolling by, 15 minutes late. We tried running to the Slånvägen stop but it was no use and it kept going so we had to walk all the way home. It wasn't so bad, I was mostly talking the whole way there, mostly about the snow, although they were kinda quiet, I guess because she's from Canada and he's Swedish so snow is exciting but not nearly as big a deal to them as it is to me. So we finally got home and then went to sleep.
More days at school, nothing to be too excited about...
On Wednesday I went with my class on a studiebesök (study-visit) to kliniskmikrobiologilabbet (the clinical microbiology lab) for, you guessed it, Mikrobiologi (Microbiology). They grew tons of bacteria there and also performed lots of tests for different sicknesses. This would be "the lab" that the doctor sends those samples to. They showed us around the lab and then showed us a really boring powerpoint. After that we went back to school.
Friday was exciting. Math was cancelled (it's usually 2 hours on Friday) so I got out early (because I decided to skip PE) and had some free time so I went to a friend's house (a Swedish Friend haha) and hung out for a while. I then got a call from Iliyas asking if I wanted to go to the gym; this was an opportunity upon which I quickly jumped because he never wants to go to the gym. And that is some shit up with which I will not put! (stole that from Scary Movie 4...) So he got there way before I did because I was nowhere near buses 20 or 3, so I had to walk a great distance to get back into town. By the time I got to the gym, he decided that he was leaving in 10 minutes... Grrrrrr. So needless to say, I didn't get much of a workout. I went home and chilled for a little while and then got back on lovely bus 111 (that's the fastest, most direct one into town, but it doesn't stop in useful places in town, like if I'm trying to get to school) to the train station. I met my Canadian friend, Miranda, who lives in Eskilstuna and had come to visit me for the weekend. So we started off my walking around the town to see these lights that had been set up all around the town in various spots, it was really cool. After that we went back to my house and it was snowing, actually pretty hard. There was a thin (but still bigger than anything I have seen) covering of snow on the ground and I made my first Swedish snowball, whom I named Fred, and then threw it at Miranda and we had a snowball fight with the little snow that existed. Iliyas came to my house and the three of us hung out. We decided to learn this dance from Holland, known as jumpstyle, that looks really cool, so we practiced it like all night and stayed up until about 3:00... Nobody was home so we didn't have to worry about making too much noise but it is best to do it with shoes and since you NEVER wear shoes in the house here, we went outside in the snow to dance... It was really cool!

**Request**
Count the lines below that hold "CCl".

**Material**
'''
Heats of reaction, computed (isolated molecules, 298.15 K, ±0.5 kcal/mol)

| reaction | ΔH (kcal/mol) | Gibbs energy of reaction (kcal/mol) |
| --- | --- | --- |
| O=C(CCl)OC=S + Cl = CC(=O)OC=S + ClCl | 21.8 | 21.1 |
| CC + O=COC=S = CC(=O)OC=S + C | -11.4 | -11.0 |
| CC(=O)O + OC=S = CC(=O)OC=S + O | 7.5 | 8.4 |
'''

**Reply**
1